
WikidataCon Award 2019
Coolest Tool Award 2022 logo

Open Refine

2022 Coolest Tool
Award Winner

in the category

OpenRefine logo
OpenRefine logo
Get started with a video tutorial
OpenRefine Beginners Tutorial by Emma Carroll

OpenRefine is a free data wrangling tool that can be used to clean tabular data and connect it with knowledge bases, including Wikidata. It was previously developed by Google (under the name Google Refine) and has now transitioned to a community-supported project.

This page gathers OpenRefine recipes that can be useful to import datasets into Wikidata, or augment datasets with additional data extracted from Wikidata. Feel free to use the talk page to ask for help with the software. If you enjoy using this tool, you can spread the word with the {{User loves OpenRefine}} userbox.

OpenRefine currently only supports reconciling items. Lexemes are not supported as of September 2022.

Install and run OpenRefine


OpenRefine can be downloaded as an application. It works on desktop and laptop computers with Windows, Mac and Linux operating systems. It runs a small server on your computer and you then use a web browser to interact with it. It works best with browsers based on Webkit, such as Google Chrome, Chromium, Opera and Microsoft Edge, and is also supported on Firefox.

OpenRefine has a graphical user interface which is available in more than 15 languages.

Install OpenRefine on your own desktop or laptop computer


You can find and download the latest stable release of OpenRefine here.

Run OpenRefine on PAWS


Since May 2021, everyone with a registered Wikimedia account can run OpenRefine in PAWS on Wikimedia's Cloud Services. Please note that this is an experimental feature which is not supported by the OpenRefine team itself, and which may break or malfunction. It is however an interesting option for people who can't install software on their local computer.

PAWS is a Wikimedia Cloud tool that provides hosted access to Jupyter notebooks and other tools without needing any local installation.

## Polymorphs of Ca3V2N4 (computed, machine-learned potential, ±7 meV/atom)

A) C2/c, 121.9 Å³ per formula unit, relative energy 81 meV/atom; a = 10.793 Å, b = 8.264 Å, c = 5.467 Å, β = 91.7 °
   Ca (0.615, 0.369, 0.035): 6 N at 2.50–2.79 Å
   Ca (0.500, 0.103, 0.750): 6 N at 2.48–2.57 Å
   V (0.297, 0.877, 0.588): 4 N at 1.89–2.02 Å, 1 V at 2.52 Å
   N (0.620, 0.326, 0.530): 2 V at 1.98–2.02 Å, 5 Ca at 2.52–2.79 Å
   N (0.338, 0.926, 0.919): 2 V at 1.89–1.93 Å, 4 Ca at 2.48–2.56 Å

B) Pnna, 126.2 Å³ per formula unit, relative energy 0 meV/atom; a = 5.665 Å, b = 9.753 Å, c = 9.140 Å
   Ca (0.117, 0.156, 0.921): 6 N at 2.39–3.14 Å
   Ca (0.250, 0.500, 0.902): 6 N at 2.52–2.71 Å
   V (0.250, 0.500, 0.234): 4 N at 1.90 Å, 2 V at 2.50 Å
   V (0.152, 0.250, 0.250): 4 N at 1.96–2.00 Å, 2 V at 2.50 Å
   N (0.359, 0.351, 0.117): 2 V at 1.91–1.96 Å, 5 Ca at 2.42–3.14 Å
   N (0.997, 0.415, 0.336): 2 V at 1.90–2.00 Å, 4 Ca at 2.39–2.71 Å

---

## Polymorphs of Ca3V2O8 (±2 kcal/mol)

1) R3, 180.5 Å³ per formula unit, energy above the lowest 0.0 kcal/mol; a = 10.745 Å, c = 37.901 Å
   Ca: 6 to 9 O at 2.26–3.11 Å
   V: 4 O at 1.68–1.74 Å
   O: 1 V at 1.68–1.74 Å, 2 to 3 Ca at 2.26–3.11 Å

2) C2/m, 166.6 Å³ per formula unit, energy above the lowest 6.0 kcal/mol; a = 9.732 Å, b = 5.481 Å, c = 6.866 Å, β = 114.6 °
   Ca: 6 to 8 O at 2.24–2.84 Å
   V: 4 O at 1.68–1.73 Å
   O: 1 V at 1.68–1.73 Å, 1 to 4 Ca at 2.24–2.84 Å

3) R-3, 163.9 Å³ per formula unit, energy above the lowest 1.6 kcal/mol; a = 5.485 Å, c = 18.879 Å
   Ca: 6 to 7 O at 2.28–2.50 Å
   V: 4 O at 1.67–1.73 Å
   O: 1 V at 1.67–1.73 Å, 1 to 3 Ca at 2.28–2.50 Å

---

## Polymorphs of Ca3W10As2O8 (±4 kcal/mol)

1) P-1, 354.6 Å³ per formula unit, energy above the lowest 58.8 kcal/mol
   Ca: 3 to 5 O at 2.21–2.86 Å, 0 to 1 As at 3.38 Å
   As: 0 to 8 W at 2.49–3.43 Å, 0 to 1 Ca at 3.38 Å, 0 to 4 O at 1.67–1.72 Å
   W: 0 to 3 O at 2.02–2.25 Å, 4 to 7 W at 2.50–3.02 Å, 0 to 2 As at 2.49–3.43 Å
   O: 0 to 3 W at 2.02–2.25 Å, 1 to 2 Ca at 2.21–2.86 Å, 0 to 1 As at 1.67–1.72 Å
2) P-1, 357.7 Å³ per formula unit, energy above the lowest 0.0 kcal/mol
   Ca: 4 to 7 O at 2.17–2.97 Å, 0 to 1 As at 3.10–3.28 Å
   As: 1 to 5 W at 2.45–2.75 Å, 0 to 2 Ca at 3.10–3.28 Å, 0 to 3 O at 1.74–1.81 Å
   W: 0 to 2 O at 1.90–2.35 Å, 3 to 9 W at 2.49–2.85 Å, 0 to 1 As at 2.45–2.75 Å
   O: 0 to 3 W at 1.90–2.35 Å, 0 to 4 Ca at 2.17–2.97 Å, 0 to 1 As at 1.74–1.81 Å

---

## Polymorphs of Ca3W2O9 (±7 meV/atom)

a) Pnma, 254.7 Å³ per formula unit, relative energy 0 meV/atom; a = 8.539 Å, b = 7.700 Å, c = 15.496 Å
   Ca: 5 to 6 O at 2.14–2.46 Å
   W: 4 O at 1.76–1.80 Å
   O: 0 to 1 W at 1.76–1.80 Å, 1 to 4 Ca at 2.14–2.46 Å

b) P2_1/m, 270.1 Å³ per formula unit, relative energy 12 meV/atom; a = 8.495 Å, b = 7.648 Å, c = 9.335 Å, β = 117.1 °
   Ca: 5 to 6 O at 2.19–2.43 Å
   W: 4 O at 1.76–1.79 Å
   O: 1 to 4 Ca at 2.19–2.43 Å, 0 to 1 W at 1.76–1.79 Å

---

## Polymorphs of Ca3Zn

A) Fm-3m, 129.3 Å³ per formula unit, relative energy 189 meV/atom
   Ca: 8 Ca at 3.48 Å
   Ca: 10 Ca at 3.48–4.01 Å, 4 Zn at 3.48 Å
   Zn: 8 Ca at 3.48 Å
B) Cmcm, 136.6 Å³ per formula unit, relative energy 0 meV/atom
   Ca: 2 Zn at 3.13 Å, 12 Ca at 3.88–4.28 Å
   Ca: 3 Zn at 3.17–3.43 Å, 11 Ca at 3.72–4.28 Å
   Zn: 8 Ca at 3.13–3.43 Å
C) Pm-3m, 132.1 Å³ per formula unit, relative energy 145 meV/atom
   Ca: 4 Zn at 3.60 Å, 8 Ca at 3.60 Å
   Zn: 12 Ca at 3.60 Å

---

## Polymorphs of Ca3Zn3Te2O12
Back to the page.

You can access your own installation of OpenRefine with this link: You'll have to login with your wiki credentials, but don't tick Remember me box: as all files written on PAWS are publicly available, you don't want to let your credentials accessible. It is also possible that you will get an error message; if that is the case, then refresh the page and it should work.

Please contact YuviPanda with questions about OpenRefine via PAWS.

Main features


Wikidata reconciliation


In OpenRefine terminology, reconciliation is the process of linking free-text tabular cells to identifiers in knowledge bases. OpenRefine's built-in reconciliation capabilities make it a versatile tool to reconcile tabular data to a wide range of databases, including Wikidata.

Semi-automatic reconciliation of universities in OpenRefine

OpenRefine's wiki contains a detailed guide to the reconciliation process. Here are the main features:

  • Restrict the reconciliation to a Wikidata class. Only items from subclasses of this Wikidata class will be considered;
  • Use multiple columns in your dataset and match them against values of properties in Wikidata, which refines the reconciliation score and acts as a tiebreaker between namesakes;
  • Use the external identifiers shared by your dataset and Wikidata to reconcile your items;
  • Use the sitelinks provided in your dataset as external identifiers - if these Wikimedia pages are linked to a Wikidata item, they will automatically be reconciled to that.

If you want to use the reconciliation features, consider engaging with the following instruction materials:

APIs can be, for instance a search on frlabels with wikidata thanks to this link

Data augmentation

This screencast demonstrates how to add new columns based on a reconciled column in OpenRefine 2.8.

This feature is available from OpenRefine 2.8 onwards.

Once a column of your table is reconciled to Wikidata, you can pull data from Wikidata, creating other columns in your dataset. If there are multiple claims for a given property, the values will be grouped as records in OpenRefine: they are stored in additional rows where the original reconciled column is blank. OpenRefine's record mode might therefore be more suitable for the later transformations you want to carry out on your table. Access to item labels, item descriptions and item sitelinks is provided by properties Lxx, Dxx and Syyyy, where xx is a language code (en, fr, yue, etc.) and yyyy is a site ID (enwiki, ptwikisource, etc.).

You can use this function recursively on the newly-created columns if they correspond to Wikidata items. This lets you explore the Wikidata graph along selected properties. It is also possible to configure the way you retrieve the properties in various ways (for instance, filtering by rank or references).

Wikidata editing


This feature is available from OpenRefine 3.0 onwards.

OpenRefine can help you transform tabular data into Wikidata statements. This works by creating a schema - a template of Wikidata edit that is applied to each row of your table. Once you have created a schema, you can:

  • preview the Wikidata edits and inspect them manually;
  • analyze and fix any issues raised automatically by the tool;
  • upload your changes to Wikidata by logging in with your own account;
  • export the changes to the QuickStatements v1 format.

See the editing subpage for more details. Many tutorials are available to get you started.



OpenRefine workflows can be shared by copying the JSON representation of the edit history. This represents the operations you have made in OpenRefine, and can be reused by others on similar datasets. This section lists some recipes that can be useful when working with Wikidata. See also OpenRefine Recipes.

  • Obtaining Wikidata Q numbers. Once you have reconciled a column to Wikidata, you can obtain the Qids in a new column, by using the Add column based on this column operation with the following GREL expression:
  • More variables. You can access many different variables for the reconciled cell. See the reference page for variables.
  • Share your recipe here!

Help OpenRefine


OpenRefine needs your help! There are many things you can do:

We have a Phabricator project to track activity around OpenRefine within Wikimedia; feel free to tag any related task with it.

Over 2021-22, OpenRefine is being extended with Structured Data on Wikimedia Commons (SDC) support. This project is funded by a Wikimedia Foundation Project Grant.